# Given
+++
A distorted molecule, calculated positions (Å), relaxed positions (Å), forces (kcal/mol/Å, ±0.2) and work on the way back, half of force times distance (kcal/mol). Atoms in the order of the SMILES, hydrogens last

**COC(=O)CC=C=Cc1ccc(Cl)cc1**

atom x y z x0 y0 z0 Fx Fy Fz work
C1 -1.516 4.196 -1.493 -1.516 4.196 -1.493 0.3 0.6 0.2 0.0
O2 -1.428 2.990 -2.261 -1.428 2.990 -2.261 0.0 -0.8 -0.4 0.0
C3 -1.321 1.872 -1.529 -1.321 1.872 -1.529 0.1 0.5 -0.1 0.0
O4 -1.322 1.860 -0.326 -1.322 1.860 -0.326 0.0 -0.1 0.1 0.0
C5 -1.162 0.659 -2.421 -1.162 0.659 -2.421 -0.3 0.2 0.1 0.0
C6 -1.495 -0.611 -1.694 -1.495 -0.611 -1.694 -0.7 0.6 -0.6 0.0
C7 -0.587 -1.418 -1.218 -0.587 -1.418 -1.218 1.1 -1.4 0.0 0.0
C8 0.340 -2.169 -0.669 0.340 -2.169 -0.669 -3.2 3.5 -2.0 0.0
C9 0.887 -1.928 0.675 0.887 -1.928 0.675 -18.2 2.2 -32.0 0.0
C10 0.541 -0.791 1.413 0.541 -0.791 1.413 -2.0 2.8 -0.5 0.0
C11 1.066 -0.585 2.679 1.066 -0.585 2.679 -13.1 30.0 12.1 0.0
C12 1.946 -1.521 3.215 1.946 -1.521 3.215 -59.6 146.7 68.0 0.0
Cl13 2.599 -1.265 4.798 2.599 -1.265 4.798 1.2 -10.7 -11.3 0.0
C14 2.101 -2.440 2.372 2.306 -2.653 2.502 227.0 -230.3 151.2 57.6
C15 1.774 -2.848 1.233 1.774 -2.848 1.233 -82.2 -3.0 -162.6 0.0
H16 -1.618 4.995 -2.218 -1.618 4.995 -2.218 0.0 -0.2 0.2 0.0
H17 -0.617 4.329 -0.898 -0.617 4.329 -0.898 -0.1 0.0 0.0 0.0
H18 -2.378 4.160 -0.833 -2.378 4.160 -0.833 -0.2 0.0 0.0 0.0
H19 -1.784 0.796 -3.305 -1.784 0.796 -3.305 0.1 -0.2 0.0 0.0
H20 -0.124 0.647 -2.754 -0.124 0.647 -2.754 0.2 0.0 -0.1 0.0
H21 -2.543 -0.829 -1.520 -2.543 -0.829 -1.520 -0.1 0.0 0.3 0.0
H22 0.734 -3.016 -1.221 0.734 -3.016 -1.221 0.0 -0.1 0.1 0.0
H23 -0.138 -0.061 0.990 -0.138 -0.061 0.990 0.2 -0.4 0.0 0.0
H24 0.803 0.292 3.251 0.803 0.292 3.251 -3.2 3.2 -2.1 0.0
H25 2.991 -3.369 2.933 2.991 -3.369 2.933 -52.4 55.6 -32.0 0.0
H26 2.050 -3.731 0.671 2.050 -3.731 0.671 5.3 1.2 11.5 0.0

Sum of the work: 57.6 kcal/mol. Energy above the relaxed shape: 67.4 kcal/mol
+++

# Exercise
Starting at the line with "0.340 -2.169", write out the rest of the lines further up.

# Solution
C8 0.340 -2.169 -0.669 0.340 -2.169 -0.669 -3.2 3.5 -2.0 0.0
C9 0.887 -1.928 0.675 0.887 -1.928 0.675 -18.2 2.2 -32.0 0.0
C10 0.541 -0.791 1.413 0.541 -0.791 1.413 -2.0 2.8 -0.5 0.0
C11 1.066 -0.585 2.679 1.066 -0.585 2.679 -13.1 30.0 12.1 0.0
C12 1.946 -1.521 3.215 1.946 -1.521 3.215 -59.6 146.7 68.0 0.0
Cl13 2.599 -1.265 4.798 2.599 -1.265 4.798 1.2 -10.7 -11.3 0.0
C14 2.101 -2.440 2.372 2.306 -2.653 2.502 227.0 -230.3 151.2 57.6
C15 1.774 -2.848 1.233 1.774 -2.848 1.233 -82.2 -3.0 -162.6 0.0
H16 -1.618 4.995 -2.218 -1.618 4.995 -2.218 0.0 -0.2 0.2 0.0
H17 -0.617 4.329 -0.898 -0.617 4.329 -0.898 -0.1 0.0 0.0 0.0
H18 -2.378 4.160 -0.833 -2.378 4.160 -0.833 -0.2 0.0 0.0 0.0
H19 -1.784 0.796 -3.305 -1.784 0.796 -3.305 0.1 -0.2 0.0 0.0
H20 -0.124 0.647 -2.754 -0.124 0.647 -2.754 0.2 0.0 -0.1 0.0
H21 -2.543 -0.829 -1.520 -2.543 -0.829 -1.520 -0.1 0.0 0.3 0.0
H22 0.734 -3.016 -1.221 0.734 -3.016 -1.221 0.0 -0.1 0.1 0.0
H23 -0.138 -0.061 0.990 -0.138 -0.061 0.990 0.2 -0.4 0.0 0.0
H24 0.803 0.292 3.251 0.803 0.292 3.251 -3.2 3.2 -2.1 0.0
H25 2.991 -3.369 2.933 2.991 -3.369 2.933 -52.4 55.6 -32.0 0.0
H26 2.050 -3.731 0.671 2.050 -3.731 0.671 5.3 1.2 11.5 0.0

Sum of the work: 57.6 kcal/mol. Energy above the relaxed shape: 67.4 kcal/mol


The Ultimate Guide To Security Light Bulbs: Keeping Your Home Safe

When it comes to securing your home, there are a multitude of options available to homeowners. From security cameras to alarm systems, the choices can seem overwhelming. However, one often overlooked option is the security light bulb. These innovative devices combine the functionality of a regular light bulb with the added benefit of providing heightened security to your home. In this article, we will explore the benefits of security light bulbs and how they can enhance the safety of your home.

So, what exactly is a security light bulb? Essentially, these bulbs are equipped with built-in motion sensors that detect movement in their vicinity. When motion is detected, the bulb activates, illuminating the area and potentially deterring any would-be intruders. Some models even have additional features such as the ability to send alerts to your smartphone or integrate with other smart home devices.

One of the key benefits of security light bulbs is their versatility. They can be easily installed in existing light fixtures, making them a convenient option for homeowners looking to enhance their security without the need for extensive renovations. Whether you want to light up your front porch, back yard, or garage, security light bulbs can be placed wherever they are needed most.

In addition to providing increased visibility around your home, security light bulbs can also help to save energy. Many models are equipped with motion sensors that automatically turn on and off, reducing the amount of time that the bulb is lit. This not only helps to lower your energy bills but also extends the lifespan of the bulb itself.

Another advantage of security light bulbs is their affordability. Compared to other security systems, such as cameras and alarms, security light bulbs are a cost-effective option for homeowners on a budget. With prices starting as low as $20, these bulbs offer an affordable way to enhance the safety of your home without breaking the bank.

When it comes to choosing a security light bulb, there are a few key factors to consider. First and foremost, you will want to look for a bulb that is bright enough to effectively illuminate the area you are looking to secure. Ideally, you should opt for a bulb with a wattage of at least 1000 lumens to ensure maximum visibility.

In addition, consider the range and sensitivity of the motion sensor. A bulb with a wider detection range will be able to pick up movement from a greater distance, while a more sensitive sensor will activate the bulb more quickly. This can be especially important in areas with high foot traffic or potential entry points for intruders.

Furthermore, look for a bulb that offers customizable settings. Some security light bulbs allow you to adjust the duration of time that the light remains on, as well as the sensitivity of the motion sensor. This level of customization can help you tailor the bulb to your specific needs and preferences.

In conclusion, security light bulbs are a practical and affordable way to enhance the safety of your home. By providing increased visibility and deterring potential intruders, these bulbs offer peace of mind to homeowners looking to protect their property. With a variety of options available on the market, finding the right security light bulb for your needs is easier than ever. Consider adding security light bulbs to your home security arsenal today and enjoy the added layer of protection they provide.